Page 49 of Knot Your Forever
Hanging out with this group made me realize what I’d been missing, and maybe it was the first piece of finding myself.
The conversation died down as we stuffed ourselves on some amazing food. I’d driven myself and when we parted ways to say goodbye, I felt almost disappointed that I’d have to climb into the car alone.
At least the guys were sweet enough to go get it for me while I was getting ready for girls’ night.
It was strange. I’d thrived on being alone so much before this. Now, the thought felt… wrong. When I wasn’t with the guys I felt their absence.
It wasn’t that I was needy and couldn’t function without them, it was that I was aware of their absence. It was a physical reaction as much as it was emotional.
Being in a pack was strange.
“Drive safe,” Kat said as she waved to me, her auburn hair blowing in front of her face before she ducked into her waiting car.
A hand locked around my wrist and I nearly screamed until I heard Lake’s familiar chuckle.
“Sorry, I didn’t mean to scare you,” he laughed. “I thought you might like someone to ride home with.”
“How did you get here?” I glanced around but he was alone.
“Riven had to run to grab something from town and I had him drop me off. I couldn’t let our omega be all alone.”
“How chivalrous,” I teased, but secretly, I was happy he was here.
“Have I told you how nice it is to have you back in my life?” he asked as we climbed into my car.
“It’s nice to be back,” I admitted. “Thanks for meeting me. If you hadn’t…”
I trailed off because we both knew what would have happened.
“Taking those blockers was dumb,” he said with a sigh.
“It was, but now everything is out in the open,” I reassured him, reaching over and taking his hand as I pulled out of the spot. He kept his fingers wrapped around mine as I drove back to Micah’s house.
“So, tell me about this gig you have with the others,” I said as I focused on the road.
“Micah and his friend, Collin, were buying up houses and remodeling them. He’s taking a break, so Micah brought us in. Riven and Drew are like a dream team with construction. I’ve seen them knock out insane amounts of work in no time at all. I’m just an electrician but I’ve been helping with other things, too,” he explained. “It’s nice to learn the different aspects of the trade.”
“‘Just an electrician,’” I snorted. “Don’t act like it’s not a big deal.”
“Okay, okay,” he laughed. “You’re right. It’s really nice to be working with my hands. The work is therapeutic in its own way. I can lose myself in the labor and not have to think. I’ve done too much of that in the last year.”
“Same,” I said, giving his hand a squeeze. “I’d like to see one of the projects when we’re done with all this.”
“We can arrange that,” he promised.
He let out a long breath as he rested his head on the head rest, staring out the window in quiet contemplation.
Lake was definitely more serious now. I could still read him to some extent. He didn’t feel melancholy right now, more like he was simply soaking in the moment.
When we parked at Micah’s he got out and came around to my side to pull open my door. The moment I was standing in front of him, his lips met mine. I melted into the kiss, my entire body lighting on fire as he pushed me against the car.
I was dazed by the time he released me and he just gave me a smirk that told me Lake was still there under the weight of his loss.
Drew started acting strange the moment we found out we were going to the library. I, on the other hand, was more than a little excited—libraries were definitely my happy place. They’d been my escape during childhood and the divorce. It had been too long since I curled up and lost myself in a good book.

Which lines further down have "sulfide" in them? List them unchanged.

**Bonds broken and formed (calculated, isolated molecules, 298.15 K, bond dissociation enthalpies in kcal/mol, ±0.5 kcal/mol)**

CCc1nc(C(C)=O)cs1 + S (hydrogen sulfide) → CC(=O)S + CCc1nccs1; broken C-C in CCc1nc(C(C)=O)cs1 100.9, S-H in S (hydrogen sulfide) 90.9; formed C-S in CC(=O)S 74.1, C-H in CCc1nccs1 114.2; ΔH 191.8 - 188.3 = 3.5 kcal/mol

Nc1ccc(C2CCCO2)cc1 + Cl (hydrogen chloride) → NCl + c1ccc(C2CCCO2)cc1; broken N-C in Nc1ccc(C2CCCO2)cc1 103.9, Cl-H in Cl (hydrogen chloride) 103.0; formed N-Cl in NCl 61.3, C-H in c1ccc(C2CCCO2)cc1 112.9; ΔH 206.9 - 174.2 = 32.7 kcal/mol


# Computed enthalpies of homolysis (gas phase, 298.15 K, some bonds left out, machine-learned potential, ±0.5 kcal/mol)

## ClN1CCC(c2ccccc2)C1

bond	radicals formed	enthalpy of homolysis (kcal/mol)
C-H	ClN1CCC(c2cc[c]cc2)C1 + [H]	113.0
C-H	ClN1CCC(c2c[c]ccc2)C1 + [H]	112.3
C-H	ClN1CCC(c2[c]cccc2)C1 + [H]	112.1
C-C	ClN1C[CH]CC1 + [c]1ccccc1	100.4
C-H	ClN1C[CH]C(c2ccccc2)C1 + [H]	97.8
C-H	ClN1CC[C](c2ccccc2)C1 + [H]	84.6
Cl-N	[Cl] + c1ccc(C2CC[N]C2)cc1	55.6

## FC(F)(F)C1CCN(C(F)(F)F)C1

bond	radicals formed	enthalpy of homolysis (kcal/mol)
C-F	[F] + F[C](F)C1CCN(C(F)(F)F)C1	127.4
C-F	F[C](F)N1CCC(C(F)(F)F)C1 + [F]	125.0
C-H	FC(F)(F)[C]1CCN(C(F)(F)F)C1 + [H]	98.8
C-H	FC(F)(F)C1[CH]CN(C(F)(F)F)C1 + [H]	98.7
C-C	F[C](F)F + FC(F)(F)N1C[CH]CC1	97.6
C-H	FC(F)(F)C1C[CH]N(C(F)(F)F)C1 + [H]	93.9
C-N	FC(F)(F)C1CC[N]C1 + F[C](F)F	93.8
C-H	FC(F)(F)C1[CH]N(C(F)(F)F)CC1 + [H]	93.5

## FC(F)(F)C1CCN(C2CC2)C1

bond	radicals formed	enthalpy of homolysis (kcal/mol)
C-F	[F] + F[C](F)C1CCN(C2CC2)C1	127.9
C-H	FC(F)(F)C1CCN(C2[CH]C2)C1 + [H]	109.6
C-H	FC(F)(F)C1CCN([C]2CC2)C1 + [H]	100.3
C-C	F[C](F)F + [CH]1CCN(C2CC2)C1	99.5
C-H	FC(F)(F)[C]1CCN(C2CC2)C1 + [H]	99.0
C-H	FC(F)(F)C1[CH]CN(C2CC2)C1 + [H]	99.0
C-H	FC(F)(F)C1C[CH]N(C2CC2)C1 + [H]	92.6
C-H	FC(F)(F)C1[CH]N(C2CC2)CC1 + [H]	91.4
C-N	FC(F)(F)C1CC[N]C1 + [CH]1CC1	89.6

CCc1nc(C(C)=O)cs1 + S (hydrogen sulfide) → CC(=O)S + CCc1nccs1; broken C-C in CCc1nc(C(C)=O)cs1 100.9, S-H in S (hydrogen sulfide) 90.9; formed C-S in CC(=O)S 74.1, C-H in CCc1nccs1 114.2; ΔH 191.8 - 188.3 = 3.5 kcal/mol